Using Field Markup quick start


Using Field Markup quick start
DocuSign Quick
Start Guide
Using the Field Markup Feature
There may be times when you want to be able to negotiate small changes to certain aspects of your
documents with other signers during the online signing process. For example, a sender and signer
may want to propose changes to a closing date or some other small change in the document.
Using the DocuSign® Field Markup feature, a sender can allow certain field content to be edited
through DocuSign, while managing approval initials from all signers for the changes and maintaining a
secure audit trail of the changes.
When Field Markup is enabled for a field, changes made by one recipient can be reviewed and
approved by all recipients. Recipients that signed a document before the changes were made are
given a new opportunity to review and approve the changes before any document is finalized.
Note: The Field Markup feature is only supported in DocuSign Business, Business Premium,
Enterprise, System Automated (SA), DocuSign for REALTORS, and DocuSign for Real Estate plans.
Your account may not support this option. To access this functionality, contact your Account Manager
or DocuSign Support ( for assistance.
This guide provides information on:
The envelope lifecycle when using shared Field Markup
How to add and enable Field Markup in a document
How to use Field Markup in a document and what recipients see in a modified document
How to view the history of changes to documents
The procedures in this guide assume that you have a DocuSign account and are logged on to the
console. For more information and details on any of these subjects, see the Classic DocuSign
Experience User Guide.
Table of Contents
Envelope Lifecycle ............................................................................................................................... 2
Enabling Field Markup ......................................................................................................................... 2
Using Field Markup in a Document ...................................................................................................... 3
Reviewing a Document with Field Markup Changes ............................................................................ 3
Reviewing Envelope History ................................................................................................................ 4
For More Information ........................................................................................................................... 4
221 Main Street, Suite 1000, San Francisco, CA 94105 Ι Tel. 866.219.4318 Ι Ι © DocuSign, Inc.
Using the Field Markup Feature Quick Start Guide
Envelope Lifecycle
When using Field Markup, the sender selects which fields other recipients can edit. The sender also
selects whether or not signers that have already completed signing are required to review and initial
the changes. Note that a signer that makes a change to a field always must initial the change.
When a document with Field Markup is enabled is sent and a signer makes a change, that signer
must initial the change in the right margin of the document on the same line as the change. If the
sender selected to have all signers initial the changes, any signers that have already completed
signing the document are notified that a change was made to the document and that they will have to
review and initial the changes to complete the envelope. Signers can still decline to sign a document.
Signers that had already completed signing a document also have the opportunity to make changes to
the fields enabled for markup. Then other signers can review and initial the change or make their own
change. This allows the negotiation process to go back and forth until all signers agree to the
Enabling Field Markup
Only the Data Field, Check Box, Radio Button, and Drop Down tags can be enabled for Field Markup.
The process for sending an envelope with Field Markup is similar to the normal process for sending
an envelope. The changes to the normal process are described in the following procedure.
Note: Field Markup cannot be used with In Person Signing. Additionally, if Document Markup is
+++
NaXTaSiP2O12, X = Ti, Zr and Hf, space group Cc (No. 9) (calculated, ±0.03 eV per atom)

compound	a (Å)	b (Å)	c (Å)	β (°)	volume per formula unit (Å³)	X–O distance (Å)	formation energy from the elements (eV per formula unit)
NaTiTaSiP2O12	14.943	8.632	21.911	90.3	235.5	1.79	-52.10
NaZrTaSiP2O12	15.214	8.793	22.310	90.0	248.7	1.93	-53.71
NaHfTaSiP2O12	15.188	8.775	22.294	90.1	247.6	1.93	-54.06

---

NaHoL2, L = O, S and Se, space group R-3m (No. 166) (±0.7 kcal/mol per atom)

| compound | a (Å) | c (Å) | volume per formula unit (Å³) | L–Ho distance (Å) | energy of formation (kcal/mol) |
| --- | --- | --- | --- | --- | --- |
| NaHoO2 | 3.385 | 16.464 | 54.5 | 2.27 | -287 |
| NaHoS2 | 3.948 | 19.683 | 88.6 | 2.73 | -197 |
| NaHoSe2 | 4.110 | 20.526 | 100.1 | 2.85 | -183 |
+++
enabled for the envelope, Field Markup is allowed on all tags that allow Field Markup, even if Allow all to
edit is not selected on the individual tags.
1. Create a new envelope. Add documents, recipients, Email Subject and Email messages, and
Envelope Settings normally.
Note: You might want to add a note to your recipients informing them that they can use the field
mark up feature.
2. Add tags for recipients normally.
To enable the tags for markup, drag and drop the tag onto the document and open the Properties
dialog box.
Select Allow All To Edit
Select Allow All To Edit to enable the tag for markup and collaboration.
By default, Require Initial is also enabled when a tag is enabled for markup. This requires
that signers that have already completed signing must review any changes to this field and
initial the change to complete the envelope.
221 Main Street, Suite 1000, San Francisco, CA 94105 Ι Tel. 866.219.4318 Ι Ι © DocuSign, Inc.
Using the Field Markup Feature Quick Start Guide
# Relaxed crystal structures (computed, ±0.7 kcal/mol per atom)

### Fe3O5F
Space group P1 (No. 1), 18 atoms in the conventional cell
Cell: a = 4.523 Å, b = 5.425 Å, c = 7.376 Å, α = 95.79 °, β = 90.00 °, γ = 90.70 °
Fe ×1 at 0.5189 0.5800 0.8332; neighbours 5 O at 1.81–1.96 Å, 1 F at 2.07 Å
Fe ×1 at 0.4921 0.8996 0.1653; neighbours 5 O at 1.88–2.06 Å, 1 F at 2.00 Å
Fe ×1 at 0.4795 0.2466 0.5114; neighbours 5 O at 1.89–2.02 Å, 1 F at 2.04 Å
Fe ×1 at 0.9848 0.0990 0.8379; neighbours 5 O at 1.80–1.94 Å, 1 F at 1.98 Å
Fe ×1 at 0.9891 0.7549 0.4888; neighbours 5 O at 1.91–2.01 Å, 1 F at 2.04 Å
Fe ×1 at 0.0233 0.4221 0.1639; neighbours 5 O at 1.81–1.91 Å, 1 F at 2.06 Å
O ×1 at 0.8102 0.0594 0.6167; neighbours 3 Fe at 1.80–2.02 Å
O ×1 at 0.7989 0.3686 0.9456; neighbours 3 Fe at 1.81–1.96 Å
O ×1 at 0.8062 0.6937 0.2555; neighbours 3 Fe at 1.85–1.97 Å
O ×1 at 0.7045 0.8709 0.9283; neighbours 3 Fe at 1.85–1.99 Å
O ×1 at 0.6920 0.5528 0.6114; neighbours 3 Fe at 1.81–2.00 Å
O ×1 at 0.2913 0.3031 0.7428; neighbours 3 Fe at 1.88–1.94 Å
O ×1 at 0.3087 0.9493 0.3993; neighbours 3 Fe at 1.89–1.93 Å
O ×1 at 0.3040 0.6175 0.0461; neighbours 3 Fe at 1.84–1.91 Å
O ×1 at 0.1998 0.4484 0.3856; neighbours 3 Fe at 1.81–2.01 Å
O ×1 at 0.1870 0.1267 0.0623; neighbours 3 Fe at 1.86–2.06 Å
F ×1 at 0.7075 0.2038 0.2719; neighbours 3 Fe at 2.00–2.06 Å
F ×1 at 0.2025 0.8036 0.7340; neighbours 3 Fe at 1.98–2.07 Å
Volume 90.0 Å³ per formula unit, formation energy -313 kcal/mol

### Fe4O3F5
Space group Cm (No. 8), 24 atoms in the conventional cell
Cell: a = 9.321 Å, b = 6.069 Å, c = 4.683 Å, β = 94.14 °
Fe ×4 at 0.7435 0.2602 0.4878; neighbours 3 O at 1.87–1.99 Å, 3 F at 2.04–2.09 Å
Fe ×2 at 0.9992 0.5000 0.0010; neighbours 2 O at 1.90–1.94 Å, 4 F at 2.01 Å
Fe ×2 at 0.5060 0.5000 0.0083; neighbours 1 O at 1.87 Å, 5 F at 1.97–2.09 Å
O ×2 at 0.6480 0.5000 0.3105; neighbours 3 Fe at 1.87 Å
O ×2 at 0.1537 0.5000 0.3029; neighbours 3 Fe at 1.94–1.96 Å
O ×2 at 0.8495 0.5000 0.7042; neighbours 3 Fe at 1.90–1.99 Å
F ×4 at 0.8988 0.7429 0.2002; neighbours 3 Fe at 2.01–2.09 Å
F ×2 at 0.3541 0.5000 0.6943; neighbours 3 Fe at 1.97–2.09 Å
F ×4 at 0.1024 0.2611 0.8014; neighbours 3 Fe at 2.01–2.09 Å
Volume 132.1 Å³ per formula unit, formation energy -593 kcal/mol

-----

Isostructural IrG3, G = Zn, Cd and Hg, I4/mmm (No. 139) (calculated, ±0.05 eV/atom)

| compound | a (Å) | c (Å) | formation energy (eV/atom) |
| --- | --- | --- | --- |
| IrZn3 | 3.684 | 8.074 | -0.251 |
| IrCd3 | 4.059 | 8.557 | 0.028 |
| IrHg3 | 4.059 | 8.855 | 0.259 |


Isostructural AIr3, A = Mn, Tc and Re, P6_3/mmc (No. 194) (±5 kJ/mol per atom)

compound: MnIr3, TcIr3, ReIr3
a (Å): 5.395, 5.447, 5.458
c (Å): 4.317, 4.355, 4.370
A–Ir distance (Å): 2.65, 2.68, 2.69
formation energy (kJ/mol): -62, -66, -53


Relaxed crystal structures

### Re3Ir
Space group Pm-3m (No. 221), 4 atoms in the conventional cell
Cell: a = 3.863 Å
Re ×3 at 0.0000 0.5000 0.5000; neighbours 8 Re at 2.73 Å, 4 Ir at 2.73 Å
Ir ×1 at 0.0000 0.0000 0.0000; neighbours 12 Re at 2.73 Å
Volume 57.7 Å³ per formula unit, formation energy -33 kJ/mol

---

### Zr2ReIr
Space group Fm-3m (No. 225), 16 atoms in the conventional cell
Cell: a = 6.540 Å
Zr ×8 at 0.2500 0.7500 0.2500; neighbours 4 Ir at 2.83 Å, 4 Re at 2.83 Å, 6 Zr at 3.27 Å
Re ×4 at 0.5000 0.5000 0.0000; neighbours 8 Zr at 2.83 Å, 6 Ir at 3.27 Å
Ir ×4 at 0.5000 0.5000 0.5000; neighbours 8 Zr at 2.83 Å, 6 Re at 3.27 Å
Volume 69.9 Å³ per formula unit, formation energy -236 kJ/mol

---
Back to the piece.
Optionally, select Require All to require that information be entered in this tag in order for the
signer to complete the envelope.
Note: The Require All property is not included for the check box tag since enabling Require
All would require that the check box be selected (checked).
Complete the remaining properties for the tag and click Apply to save the changes.
Continue to add other tags as needed.
3. After tags are added, complete sending your envelope normally.
Your recipients receive the request to sign a document and, during the signing process, they have
the option to use field markup.
Using Field Markup in a Document
When the recipient reaches the tag (Data Field, Check Box, Radio Button, or Drop Down tag) enabled
for editing, either by clicking Next or by clicking in the field, and makes a change to the information, a
small tab appears to the right of the field. This indicates that changing the field information requires
initialing the change. The initial tab is placed in the right-hand margin of the document.
An example of this is shown below, with the small tab indicating that changes to the field must be
initialed by the signer making the change.
After making a change to the field, the recipient initials the change and completes signing the
The document is then sent to the next recipient and to signers that have already completed signing.
Reviewing a Document with Field Markup Changes
If another recipient makes changes to a document you have signed by changing information in a tag,
an email message is sent to you saying that there are suggested changes to the document and who
made the changes. When you open the document, an initial tab is added in the document’s righthand margin on the same line where any changes are located.
Note: If you had previously made a change to a tag and that tag was modified by another signer, your
initials from your previous change are removed from the document. However, the information about
the change is retained in the document history.
Your initial tab
Initials of the person that made the change
If you agree with the change, you can initial the change to complete the document.
221 Main Street, Suite 1000, San Francisco, CA 94105 Ι Tel. 866.219.4318 Ι Ι © DocuSign, Inc.
Using the Field Markup Feature Quick Start Guide
If you don’t agree with the change, you can make a change to the information in the field or
decline to sign the document. If you make a change, you must initial the change.
After initialing any changes or making changes, complete signing the document normally. The
Unrelated to the page above, simulation data:
____________
# Crystal structures (computed, from a machine-learned potential, ±0.05 eV per atom)

Na3ZnB5O10
Space group Pbca (No. 61), 152 atoms in the conventional cell
Cell: a = 7.858 Å, b = 12.072 Å, c = 17.983 Å
Na ×8; neighbours 7 O at 2.27–2.90 Å
Na ×8; neighbours 6 O at 2.29–3.02 Å
Na ×8; neighbours 7 O at 2.32–2.72 Å
Zn ×8; neighbours 4 O at 1.94–1.97 Å
B ×8; neighbours 3 O at 1.34–1.40 Å
B ×8; neighbours 3 O at 1.33–1.41 Å
B ×8; neighbours 4 O at 1.46 Å
B ×8; neighbours 3 O at 1.34–1.40 Å
B ×8; neighbours 3 O at 1.32–1.41 Å
O ×8; neighbours 1 B at 1.34 Å, 1 Zn at 1.96 Å, 2 Na at 2.34–2.37 Å
O ×8; neighbours 2 B at 1.38–1.46 Å, 2 Na at 2.43–2.61 Å
O ×8; neighbours 1 B at 1.34 Å, 1 Zn at 1.97 Å, 2 Na at 2.29–2.41 Å
O ×8; neighbours 1 B at 1.33 Å, 1 Zn at 1.94 Å, 1 Na at 2.27 Å
O ×8; neighbours 1 B at 1.32 Å, 1 Zn at 1.97 Å, 3 Na at 2.37–2.74 Å
O ×8; neighbours 2 B at 1.37–1.46 Å, 2 Na at 2.35–2.52 Å
O ×8; neighbours 2 B at 1.38–1.47 Å, 2 Na at 2.42–2.54 Å
O ×8; neighbours 2 B at 1.40 Å, 2 Na at 2.72–3.02 Å
O ×8; neighbours 2 B at 1.37–1.46 Å, 2 Na at 2.32–2.90 Å
O ×8; neighbours 2 B at 1.40 Å, 2 Na at 2.57–2.77 Å
Volume 213.2 Å³ per formula unit, formation energy -48.42 eV per formula unit

Zn2MnIrO6
Space group P2_1/c (No. 14), 20 atoms in the conventional cell
Cell: a = 5.070 Å, b = 5.130 Å, c = 8.981 Å, β = 124.13 °
Mn ×2; neighbours 6 O at 1.89–1.96 Å
Zn ×4; neighbours 4 O at 2.00–2.06 Å
Ir ×2; neighbours 6 O at 1.96–2.03 Å
O ×4; neighbours 1 Mn at 1.96 Å, 2 Zn at 2.01–2.06 Å, 1 Ir at 2.03 Å
O ×4; neighbours 1 Mn at 1.89 Å, 1 Ir at 1.99 Å, 1 Zn at 2.00 Å
O ×4; neighbours 1 Mn at 1.90 Å, 1 Ir at 1.96 Å, 1 Zn at 2.01 Å
Volume 96.7 Å³ per formula unit, formation energy -14.50 eV per formula unit

SrCoPrFeO6
Space group P1 (No. 1), 10 atoms in the conventional cell
Cell: a = 5.347 Å, b = 5.372 Å, c = 5.377 Å, α = 60.14 °, β = 60.61 °, γ = 89.98 °
Sr ×1; neighbours 12 O at 2.49–2.94 Å
Pr ×1; neighbours 12 O at 2.40–3.03 Å
Fe ×1; neighbours 6 O at 1.95–1.97 Å
Co ×1; neighbours 6 O at 1.88–1.89 Å
O ×1; neighbours 1 Co at 1.88 Å, 1 Fe at 1.96 Å, 2 Pr at 2.50–2.91 Å, 2 Sr at 2.50–2.93 Å
O ×1; neighbours 1 Co at 1.88 Å, 1 Fe at 1.95 Å, 2 Sr at 2.49–2.94 Å, 2 Pr at 2.52–2.88 Å
O ×1; neighbours 1 Co at 1.89 Å, 1 Fe at 1.96 Å, 2 Pr at 2.40–3.01 Å, 2 Sr at 2.60–2.82 Å
O ×1; neighbours 1 Co at 1.89 Å, 1 Fe at 1.97 Å, 2 Pr at 2.40–3.03 Å, 2 Sr at 2.61–2.80 Å
O ×1; neighbours 1 Co at 1.89 Å, 1 Fe at 1.97 Å, 2 Pr at 2.49–2.89 Å, 2 Sr at 2.68 Å
O ×1; neighbours 1 Co at 1.89 Å, 1 Fe at 1.96 Å, 2 Sr at 2.57–2.80 Å, 2 Pr at 2.67 Å
Volume 110.4 Å³ per formula unit, formation energy -23.94 eV per formula unit

Cu3Y2O6
Space group Cc (No. 9), 44 atoms in the conventional cell
Cell: a = 3.605 Å, b = 12.847 Å, c = 11.297 Å, β = 92.11 °
Y ×4; neighbours 7 O at 2.24–2.52 Å
Y ×4; neighbours 7 O at 2.24–2.36 Å
Cu ×4; neighbours 5 O at 1.88–2.24 Å
Cu ×4; neighbours 3 O at 1.84–1.93 Å
Cu ×4; neighbours 4 O at 1.93–2.08 Å
O ×4; neighbours 2 Cu at 1.88 Å, 2 Y at 2.25–2.34 Å
O ×4; neighbours 2 Cu at 2.01–2.04 Å, 3 Y at 2.31–2.52 Å
O ×4; neighbours 3 Cu at 1.87–2.24 Å, 2 Y at 2.35 Å
O ×4; neighbours 2 Cu at 1.96–2.15 Å, 2 Y at 2.24–2.30 Å
O ×4; neighbours 2 Cu at 1.93 Å, 2 Y at 2.27–2.29 Å
O ×4; neighbours 1 Cu at 1.84 Å, 3 Y at 2.24–2.31 Å
Volume 130.7 Å³ per formula unit, formation energy -23.31 eV per formula unit

Li2CdGa
Space group Pmm2 (No. 25), 4 atoms in the conventional cell
Cell: a = 2.889 Å, b = 4.588 Å, c = 5.069 Å
____________
Back to the page.
envelope is sent to the next recipient to signers that have already completed signing.
These changes and counter-changes can go back and forth until all recipients agree to the changes
or someone declines to sign the document. All of the changes are recorded in the document history.
Reviewing Envelope History
The document history view shows the Envelope Data, Record Tracking information and the actions
users carried out in the document, including any changes to field information.
1. Find and select the envelope.
2. Click Actions and then select History. The envelope history is opened in a new browser window.
The browser shows the Envelope Data, Record Tracking information and the actions taken by the
Click Printable Version to see a version formatted for printing.
Click Certificate to see and print the envelope certificate information.
After you are done viewing the history, click Close to close the browser window.
For More Information
For more information about additional DocuSign features, go to the DocuSign Support Site.
221 Main Street, Suite 1000, San Francisco, CA 94105 Ι Tel. 866.219.4318 Ι Ι © DocuSign, Inc.
Using the Field Markup Feature Quick Start Guide
Copyright, Trademark and Patent Information
Copyright ©2003-2015 DocuSign, Inc. All rights reserved.
For information about DocuSign trademarks, copyrights and patents refer to the DocuSign Intellectual Property page
( on the DocuSign website. All other trademarks and registered trademarks are the property of
their respective holders.
No part of this document may be reproduced or transmitted in any form or by any means, electronic or mechanical, for any
purpose, without the express written permission of DocuSign, Inc. Under the law, reproducing includes translating into
another language or format. Every effort has been made to ensure that the information in this manual is accurate. DocuSign,
Inc. is not responsible for printing or clerical errors. Information in this document is subject to change without notice.
Version: DocuSign Release March 2015
If you have any comments or feedback on our documentation, please send them to us at:
Summary of changes for this version:
Added information about the Require All property to the Enabling Field Markup section.
221 Main Street, Suite 1000, San Francisco, CA 94105 Ι Tel. 866.219.4318 Ι Ι © DocuSign, Inc.